[Task]
Count the lines further down that hold "Same".

[Data]
## Relaxed crystal structures (computed, ±0.05 eV per atom)

Sm2Ir3Si3
Space group P4/mmm (No. 123), 8 atoms in the conventional cell
Cell: a = 3.024 Å, c = 14.296 Å
Sm ×2 at 0.5000 0.5000 0.7510
Si ×2 at 0.0000 0.0000 0.4019
Si ×1 at 0.5000 0.5000 0.0000
Ir ×2 at 0.0000 0.0000 0.0978
Ir ×1 at 0.5000 0.5000 0.5000
Volume 130.7 Å³ per formula unit, formation energy -3.95 eV per formula unit

CuH12N2O2F4
Space group P2_1/c (No. 14), 168 atoms in the conventional cell
Cell: a = 7.300 Å, b = 6.929 Å, c = 27.712 Å, β = 101.31 °
Cu ×4 at 0.8059 0.7611 0.4401
Cu ×4 at 0.1654 0.0264 0.8142
H ×4 at 0.8460 0.2376 0.3511
H ×4 at 0.8147 0.4056 0.2429
H ×4 at 0.5897 0.4954 0.0992
H ×4 at 0.8759 0.7513 0.3523
H ×4 at 0.4501 0.7989 0.9750
H ×4 at 0.6030 0.3351 0.2216
H ×4 at 0.7515 0.1264 0.3956
H ×4 at 0.3575 0.9903 0.9042
H ×4 at 0.8052 0.3618 0.4003
H ×4 at 0.6530 0.5633 0.2253
H ×4 at 0.2691 0.5267 0.8441
H ×4 at 0.3921 0.6492 0.0190
H ×4 at 0.3676 0.8883 0.0225
H ×4 at 0.6241 0.2834 0.3580
H ×4 at 0.4946 0.4881 0.3044
H ×4 at 0.6660 0.7376 0.3487
H ×4 at 0.2615 0.3291 0.8784
H ×4 at 0.0884 0.9217 0.7224
H ×4 at 0.1018 0.1487 0.7264
H ×4 at 0.8814 0.8726 0.5279
H ×4 at 0.9178 0.6452 0.5273
H ×4 at 0.1807 0.5298 0.8988
H ×4 at 0.1353 0.9860 0.9051
H ×4 at 0.2270 0.7491 0.9782
N ×4 at 0.7568 0.2517 0.3764
N ×4 at 0.7006 0.4331 0.2165
N ×4 at 0.2796 0.4750 0.8805
N ×4 at 0.3591 0.7728 0.9984
O ×4 at 0.7755 0.7968 0.3688
O ×4 at 0.2292 0.0269 0.8865
O ×4 at 0.1484 0.0295 0.7435
O ×4 at 0.8354 0.7482 0.5116
F ×4 at 0.4414 0.1084 0.2020
F ×4 at 0.5963 0.8370 0.1804
F ×4 at 0.0361 0.4682 0.5612
F ×4 at 0.4461 0.0550 0.0669
F ×4 at 0.9377 0.0647 0.5546
F ×4 at 0.3698 0.4721 0.0606
F ×4 at 0.0082 0.3233 0.6868
F ×4 at 0.0134 0.7637 0.6854
Volume 171.8 Å³ per formula unit, formation energy -22.88 eV per formula unit

Be4NiGe
Space group F-43m (No. 216), 24 atoms in the conventional cell
Cell: a = 6.094 Å
Be ×16 at 0.6263 0.3737 0.3737
Ni ×4 at 0.0000 0.0000 0.0000
Ge ×4 at 0.2500 0.2500 0.2500
Volume 56.6 Å³ per formula unit, formation energy -0.18 eV per formula unit

NaPrTiNbO6F
Space group P4_122 (No. 91), 44 atoms in the conventional cell
Cell: a = 7.263 Å, c = 10.315 Å
Na ×4 at 0.5000 0.2788 0.0000
Pr ×4 at 0.0000 0.7301 0.5000
Ti ×4 at 0.7627 0.0000 0.7500
Nb ×4 at 0.2434 0.5000 0.2500
O ×8 at 0.5577 0.9467 0.8685
O ×8 at 0.7504 0.7714 0.0717
O ×4 at 0.9605 0.9605 0.8750
O ×4 at 0.4377 0.4377 0.3750
F ×4 at 0.7367 0.2633 0.1250
Volume 136.0 Å³ per formula unit, formation energy -35.91 eV per formula unit

* * *

## Relaxed crystal structure (±0.7 kcal/mol per atom)

### CsAuF3
Space group Pm-3m (No. 221), 5 atoms in the conventional cell
Cell: a = 4.454 Å
Cs ×1 at 0.0000 0.0000 0.0000; neighbours 12 F at 3.15 Å
Au ×1 at 0.5000 0.5000 0.5000; neighbours 6 F at 2.23 Å
F ×3 at 0.5000 0.5000 0.0000; neighbours 2 Au at 2.23 Å, 4 Cs at 3.15 Å
Volume 88.3 Å³ per formula unit, formation energy -191 kcal/mol
Same arrangement of atoms: YWO3, SrInO3, BePmO3, TlTcO3

-----

# Relaxed crystal structures (calculated, machine-learned potential, ±5 kJ/mol per atom)

### Ir2Al9
Space group P2_1/c (No. 14), 22 atoms in the conventional cell
Cell: a = 6.359 Å, b = 6.403 Å, c = 8.710 Å, β = 95.24 °
Al ×2 at 0.5000 0.5000 0.5000
Al ×4 at 0.2869 0.3964 0.9612
Al ×4 at 0.0985 0.4799 0.2298
Al ×4 at 0.1116 0.6932 0.5014
Al ×4 at 0.4029 0.7851 0.2732
Ir ×4 at 0.2365 0.3773 0.6690
Volume 176.6 Å³ per formula unit, formation energy -563 kJ/mol

### IrAl3

[Answer]
1